Top of the heap are the JMREYNAUD speakers, from France. Love them, adore them, I could do cartwheels over them if I could indeed cartwheel. So instead I'll raise my bowl of Ben & Jerry's and salute. Also there is a new dac, the WEISS 501. One of those half sized chassis jobs, from Switzerland, it is what I have been waiting for in a dac. Easy to use, absolutely excellent build, lots of highly technical engineered features for those of you who like to play with your gear- I am solely in the listening camp here, yet you fiddle about all you want. It's the first piece of digital gear I cannot wait to listen to each day. I do still sell the Chord dacs, which are also very very good, and some might prefer, like Callas over Tebaldi (yes, I've been listening to lots of opera during covid), the precision of the Chord dacs. As I keep saying, sometimes it's a matter of taste, or systems.
[calculated results, not part of this article]
~~~
Crystal structures of NiMn2O14 (computed, machine-learned potential, ±7 meV/atom)

1) P1, 249.0 Å³ per formula unit, energy above the lowest 0 meV/atom; a = 5.007 Å, b = 7.143 Å, c = 7.954 Å, α = 114.5 °, β = 93.5 °, γ = 102.6 °
   Mn: 4 O at 1.58–1.84 Å
   Ni: 4 O at 1.87–1.95 Å
   O: 0 to 1 Mn at 1.58–1.84 Å, 0 to 2 O at 1.21–1.42 Å, 0 to 1 Ni at 1.87–1.95 Å

2) P1, 229.4 Å³ per formula unit, energy above the lowest 28 meV/atom; a = 5.623 Å, b = 6.490 Å, c = 7.168 Å, α = 112.3 °, β = 104.5 °, γ = 94.9 °
   Mn: 5 O at 1.58–2.67 Å
   Ni: 6 O at 1.93–2.28 Å
   O: 0 to 1 Mn at 1.58–2.67 Å, 0 to 1 Ni at 1.93–2.28 Å, 0 to 1 O at 1.21–1.35 Å
~~~
-- end --
And then there is a new cable line....cable line, you say?? What! more bloody cables!! and I say, why yes, there is this marvelous Scottish cable line, ATLAS, which after first hearing my samples this fall I told my lil group, guess what, I'm signing up with another cable company. Of course there was the expected laughs and boos and name calling, at me, not the cable line I've signed up with. I get my first batch very soon. And yes, I'm excited. They do have several levels, and at present I'm going with the Mavros. The speaker cable will be the first on the floor. All I can say is I found it extremely musical, extremely easy on the ear. And they have this earthing system called Grun, so in my test sample I ran the speaker cable as is, and then after a good break in period I added the earthing cables. A quite dramatic drop in the noise floor, which I gather is what a good grounding system does. I was sold instantly. No voodoo or snake oil. There is a grounding system offered by PURITAN, another new product, from England. I have their 6 outlet power conditioner. Quite good. So then this grounding system has rods for outside that get pounded in-ground and get attached back to the power conditioner via a junction box. Can't wait to try that now that I heard what the Grun can do. That won't happen until the flowers are blooming again, however.
There's also a new entry from DYNAVECTOR, the low output version of the venerable 10X5, making it a, yes, you guessed it, moving coil low output version of the traditional high output 10X5. A bit redundant there but making sure everyone was paying attention. It is a super fun cartridge. Like all Dynavectors, it soars thru those grooves with ease- a great tracker. And not just a pretty cartridge like many in its price range. This one has the goods.
Next comes a table of results. The article continues afterwards.
/*
## Relaxed crystal structure (computed, ±0.03 eV per atom)

### K2ZnSi3O8
Space group P1 (No. 1), 14 atoms in the conventional cell
Cell: a = 5.153 Å, b = 6.680 Å, c = 6.721 Å, α = 85.13 °, β = 68.60 °, γ = 67.41 °
K ×1 at 0.7232 0.2919 0.1850; neighbours 9 O at 2.69–3.42 Å
K ×1 at 0.2692 0.6953 0.7918; neighbours 10 O at 2.58–3.48 Å
Zn ×1 at 0.4288 0.8759 0.2199; neighbours 4 O at 1.94 Å
Si ×1 at 0.6034 0.0896 0.7491; neighbours 4 O at 1.57–1.65 Å
Si ×1 at 0.0697 0.2874 0.5990; neighbours 4 O at 1.57–1.66 Å
Si ×1 at 0.9307 0.7091 0.3974; neighbours 4 O at 1.59–1.66 Å
O ×1 at 0.7303 0.2858 0.7287; neighbours 2 Si at 1.65 Å, 2 K at 2.79–3.06 Å
O ×1 at 0.6744 0.6602 0.3577; neighbours 1 Si at 1.59 Å, 1 Zn at 1.94 Å, 2 K at 2.69–2.87 Å
O ×1 at 0.2479 0.2010 0.7698; neighbours 2 Si at 1.65 Å, 3 K at 3.00–3.36 Å
O ×1 at 0.2108 0.7055 0.1899; neighbours 1 Si at 1.59 Å, 1 Zn at 1.95 Å, 2 K at 2.58–2.99 Å
O ×1 at 0.7900 0.9504 0.5218; neighbours 2 Si at 1.61–1.65 Å, 2 K at 3.09–3.44 Å
O ×1 at 0.2349 0.1590 0.3738; neighbours 1 Si at 1.57 Å, 1 Zn at 1.94 Å, 2 K at 2.81–3.13 Å
O ×1 at 0.6509 0.9507 0.9430; neighbours 1 Si at 1.57 Å, 1 Zn at 1.94 Å, 3 K at 2.80–3.48 Å
O ×1 at 0.0337 0.5402 0.5752; neighbours 2 Si at 1.63–1.66 Å, 3 K at 2.68–3.42 Å
Volume 198.4 Å³ per formula unit, formation energy -39.54 eV per formula unit

---

## Relaxed crystal structures (±5 kJ/mol per atom)

### MgMo2W2Te4Se2S2
Space group Cm (No. 8), 26 atoms in the conventional cell
Cell: a = 5.812 Å, b = 3.355 Å, c = 39.643 Å, β = 92.83 °
Mg ×2; neighbours 1 S at 2.70 Å, 1 Se at 2.90 Å
Te ×2; neighbours 3 Mo at 2.69 Å
Te ×2; neighbours 3 Mo at 2.69 Å
Te ×2; neighbours 3 Mo at 2.69 Å
Te ×2; neighbours 3 Mo at 2.69 Å
Mo ×2; neighbours 6 Te at 2.69 Å, 6 Mo at 3.36 Å
Mo ×2; neighbours 6 Te at 2.69 Å, 6 Mo at 3.36 Å
W ×2; neighbours 6 Se at 2.54 Å
W ×2; neighbours 6 S at 2.45 Å
Se ×2; neighbours 3 W at 2.54 Å, 1 Mg at 2.90 Å
Se ×2; neighbours 3 W at 2.54 Å
S ×2; neighbours 3 W at 2.45 Å, 1 Mg at 2.70 Å
S ×2; neighbours 3 W at 2.45 Å
Volume 386.1 Å³ per formula unit, formation energy -524 kJ/mol

---

### CoCrH18C6N12
Space group R-3 (No. 148), 114 atoms in the conventional cell
Cell: a = 11.055 Å, c = 10.736 Å
Cr ×3; neighbours 6 C at 2.06 Å
Co ×3; neighbours 6 N at 1.97 Å
H ×18; neighbours 1 N at 1.03 Å
H ×18; neighbours 1 N at 1.02 Å
H ×18; neighbours 1 N at 1.02 Å
C ×18; neighbours 1 N at 1.17 Å, 1 Cr at 2.06 Å
N ×18; neighbours 3 H at 1.02 Å, 1 Co at 1.97 Å
N ×18; neighbours 1 C at 1.17 Å
Volume 378.8 Å³ per formula unit, formation energy -486 kJ/mol
*/
Soon there will be a new record cleaning machine here, the Nessie from Hannl.
And soon, another phono stage company, the Whest.
Unrelated to the article above, a data listing:
+++
## Cs3LCl6 in Fm-3m (No. 225): L = Pr, Eu, Dy, Ho, Er and Tm (computed, ±0.03 eV per atom)

compound  a (Å)   volume per formula unit (Å³)  L–Cl distance (Å)  formation energy from the elements (eV per formula unit)
Cs3PrCl6  11.792  409.9                         2.70               -24.06
Cs3EuCl6  11.682  398.5                         2.65               -23.25
Cs3DyCl6  11.601  390.3                         2.61               -24.41
Cs3HoCl6  11.578  388.0                         2.60               -24.45
Cs3ErCl6  11.558  386.0                         2.59               -24.51
Cs3TmCl6  11.533  383.5                         2.58               -24.46


## Crystal structures of Cs3LiCl4 (±7 meV/atom)

A) Amm2, 265.8 Å³ per formula unit, relative energy 0 meV/atom
   Cs: 7 Cl at 3.42–3.57 Å
   Cs: 7 Cl at 3.38–3.60 Å
   Li: 4 Cl at 2.35–2.52 Å
   Cl: 7 Cs at 3.38–3.60 Å
   Cl: 1 Li at 2.35 Å, 5 Cs at 3.45–3.57 Å
   Cl: 2 Li at 2.52 Å, 4 Cs at 3.42 Å
B) Amm2, 262.9 Å³ per formula unit, relative energy 9 meV/atom
   Cs: 8 Cl at 3.33–3.73 Å
   Cs: 8 Cl at 3.34–3.71 Å
   Li: 3 Cl at 2.32–2.35 Å
   Cl: 1 Li at 2.32 Å, 6 Cs at 3.57–3.73 Å
   Cl: 6 Cs at 3.33 Å
   Cl: 1 Li at 2.35 Å, 6 Cs at 3.48 Å


## Mixtures of solids and their lowest-energy products at 0 K

CsCl + AlCl3 = CsAlCl4   -20 ± 1 kcal/mol
SrSe + Li2Se: no products of lower energy found
OsCl4 + CrCl3: no products of lower energy found


## Cs3T2Cl9 in P6_3/mmc (No. 194): T = Ti, V, Cr and Fe (±0.03 eV/atom)

- Cs3Ti2Cl9: a 7.213 Å, c 17.638 Å, volume per formula unit 397.2 Å³, T–Cl distance 2.35 Å, formation energy from the elements -2.166 eV/atom
- Cs3V2Cl9: a 7.146 Å, c 17.767 Å, volume per formula unit 392.8 Å³, T–Cl distance 2.30 Å, formation energy from the elements -1.965 eV/atom
- Cs3Cr2Cl9: a 7.121 Å, c 17.698 Å, volume per formula unit 388.6 Å³, T–Cl distance 2.28 Å, formation energy from the elements -1.904 eV/atom
- Cs3Fe2Cl9: a 7.152 Å, c 17.600 Å, volume per formula unit 389.8 Å³, T–Cl distance 2.27 Å, formation energy from the elements -1.710 eV/atom

* * *

# Relaxed crystal structures (computed, ±0.03 eV per atom)

### NaInS2
Space group R-3m (No. 166), 12 atoms in the conventional cell
Cell: a = 3.787 Å, c = 19.760 Å
Na ×3 at 0.6667 0.3333 0.8333; neighbours 6 S at 2.86 Å
In ×3 at 0.3333 0.6667 0.6667; neighbours 6 S at 2.62 Å
S ×6 at 0.0000 0.0000 0.7400; neighbours 3 In at 2.62 Å, 3 Na at 2.86 Å
Volume 81.8 Å³ per formula unit, formation energy -4.37 eV per formula unit
Same arrangement of atoms: NaDyS2, RbBiS2, CuCrS2, Zr2BN

### Na10Al6Nb2Si7S5O48
Space group P1 (No. 1), 234 atoms in the conventional cell
Cell: a = 8.608 Å, b = 14.970 Å, c = 21.551 Å, α = 90.74 °, β = 90.10 °, γ = 90.15 °
Na: neighbours 5 to 8 O at 2.17–3.02 Å
Nb: neighbours 6 O at 1.81–2.27 Å
Al: neighbours 4 to 6 O at 1.73–2.33 Å
Si: neighbours 4 O at 1.57–1.71 Å
S: neighbours 4 O at 1.43–1.51 Å
O: neighbours 0 to 1 Si at 1.57–1.71 Å, 0 to 1 Al at 1.73–2.33 Å, 0 to 3 Na at 2.17–3.02 Å, 0 to 1 S at 1.43–1.51 Å, 0 to 1 Nb at 1.81–2.27 Å
Volume 925.6 Å³ per formula unit, formation energy -203.16 eV per formula unit

---

# Relaxed crystal structures (±3 kJ/mol per atom)

MgZn2Ni4O8
Space group P1 (No. 1), 15 atoms in the conventional cell
Cell: a = 3.003 Å, b = 5.040 Å, c = 10.518 Å, α = 77.07 °, β = 84.19 °, γ = 85.48 °
Mg ×1 at 0.2395 0.1407 0.8162; neighbours 6 O at 2.02–2.36 Å
Zn ×1 at 0.6608 0.2291 0.2739; neighbours 4 O at 1.95–2.05 Å
+++
I've been working on one more, details later on that.
Stay tuned.....